2019 – Smart modeling is a must!

The fast-growing demand from entrepreneurs and stakeholders in the fields of construction and infrastructure to use Building Information Modeling (BIM)-based design in their work attests to one fact – that BIM is no longer an abstract concept. The use of a smart, actionable model from the planning stage through to the execution stage, and throughout the lifespan of the building has become a reality for many projects around the world and in Israel.

The gap in the Israeli construction field

We find that in Israel the complete BIM process has not yet been deployed. Many planning firms use the BIM tool to achieve fast, efficient and coordinated planning, but there isn’t always a model for the execution stage due to mismatches between the design product and the performance product.

We established We BIM to meet the need for expert management of models throughout the life of the project, whether it is a building or a complex infrastructure solution.

The gap in the Israeli construction field

We find that in Israel the complete BIM process has not yet been deployed. Many planning firms use the BIM tool to achieve fast, efficient and coordinated planning, but there isn’t always a model for the execution stage due to mismatches between the design product and the performance product.

We established We BIM to meet the need for expert management of models throughout the life of the project, whether it is a building or a complex infrastructure solution.

<<<
# Relaxed crystal structures (calculated, from a machine-learned potential, ±0.07 eV per atom)

### La2CuGe
Space group Fm-3m (No. 225), 16 atoms in the conventional cell
Cell: a = 7.370 Å
La ×8 at 0.7500 0.7500 0.7500; neighbours 4 Cu at 3.19 Å, 4 Ge at 3.19 Å, 6 La at 3.69 Å
Cu ×4 at 0.5000 0.0000 0.0000; neighbours 8 La at 3.19 Å
Ge ×4 at 0.0000 0.0000 0.0000; neighbours 8 La at 3.19 Å
Volume 100.1 Å³ per formula unit, formation energy -1.99 eV per formula unit

### PuFe2Si2
Space group I4/mmm (No. 139), 10 atoms in the conventional cell
Cell: a = 3.947 Å, c = 9.590 Å
Pu ×2 at 0.0000 0.0000 0.0000; neighbours 10 Si at 3.06–3.55 Å, 8 Fe at 3.11 Å, 4 Pu at 3.95 Å
Fe ×4 at 0.0000 0.5000 0.2500; neighbours 4 Si at 2.28 Å, 4 Fe at 2.79 Å, 4 Pu at 3.11 Å
Si ×4 at 0.0000 0.0000 0.3700; neighbours 4 Fe at 2.28 Å, 1 Si at 2.49 Å, 5 Pu at 3.06–3.55 Å
Volume 74.7 Å³ per formula unit, formation energy -2.75 eV per formula unit

### Na2ZrSi2O8
Space group Cc (No. 9), 52 atoms in the conventional cell
Cell: a = 5.511 Å, b = 9.155 Å, c = 12.849 Å, β = 90.12 °
Na ×4 at 0.5028 0.5207 0.7351; neighbours 6 O at 2.36–2.67 Å
Na ×4 at 0.5071 0.1618 0.6067; neighbours 8 O at 2.28–2.88 Å
Zr ×4 at 0.5024 0.4850 0.4854; neighbours 6 O at 2.04–2.14 Å
Si ×4 at 0.5022 0.8348 0.6231; neighbours 4 O at 1.60–1.66 Å
Si ×4 at 0.5018 0.8621 0.8631; neighbours 4 O at 1.61–1.65 Å
O ×4 at 0.2658 0.9347 0.6025; neighbours 1 Si at 1.61 Å, 1 Zr at 2.14 Å, 3 Na at 2.37–2.88 Å
O ×4 at 0.7422 0.9627 0.8756; neighbours 1 Si at 1.62 Å, 1 Zr at 2.07 Å, 1 Na at 2.37 Å
O ×4 at 0.4955 0.6819 0.5625; neighbours 1 Si at 1.60 Å, 1 Zr at 2.06 Å, 3 Na at 2.67–2.88 Å
O ×4 at 0.5028 0.7313 0.9464; neighbours 1 Si at 1.61 Å, 1 Zr at 2.04 Å, 1 Na at 2.28 Å
O ×4 at 0.7448 0.9288 0.6031; neighbours 1 Si at 1.61 Å, 1 Zr at 2.14 Å, 3 Na at 2.37–2.84 Å
O ×4 at 0.2604 0.9617 0.8756; neighbours 1 Si at 1.62 Å, 1 Zr at 2.06 Å, 1 Na at 2.36 Å
O ×4 at 0.5008 0.7851 0.7472; neighbours 2 Si at 1.65 Å, 1 Na at 2.43 Å
O ×4 at 0.5029 0.1811 0.8029; neighbours 1 Na at 2.53 Å
Volume 162.1 Å³ per formula unit, formation energy -34.81 eV per formula unit

### K2Ge2O3
Space group I2_13 (No. 199), 28 atoms in the conventional cell
Cell: a = 7.950 Å
K ×8 at 0.4953 0.5047 0.0047; neighbours 6 O at 2.78–2.89 Å
Ge ×8 at 0.2327 0.7673 0.2673; neighbours 3 O at 1.86 Å
O ×12 at 0.2554 0.0000 0.2500; neighbours 2 Ge at 1.86 Å, 4 K at 2.78–2.89 Å
Volume 125.6 Å³ per formula unit, formation energy -11.73 eV per formula unit

### Hg4Se4O9
Space group P2_1/c (No. 14), 68 atoms in the conventional cell
Cell: a = 9.581 Å, b = 10.161 Å, c = 14.633 Å, β = 127.30 °
Hg ×4 at 0.5275 0.7173 0.5696; neighbours 7 O at 2.22–2.69 Å
Hg ×4 at 0.0424 0.7108 0.2770; neighbours 4 O at 2.11–2.76 Å, 1 Se at 2.46 Å
Hg ×4 at 0.6689 0.4547 0.2103; neighbours 3 O at 2.25–2.51 Å, 1 Se at 2.52 Å
Hg ×4 at 0.3690 0.5909 0.2609; neighbours 5 O at 2.16–2.76 Å, 1 Se at 2.48 Å
Se ×4 at 0.7926 0.7585 0.3450; neighbours 3 O at 1.68–1.72 Å
Se ×4 at 0.2583 0.0258 1.0000; neighbours 3 O at 1.68–1.74 Å
Se ×4 at 0.1424 0.7338 0.6616; neighbours 3 Hg at 2.46–2.52 Å
Se ×4 at 0.7735 0.0017 0.5286; neighbours 3 O at 1.69–1.71 Å
O ×4 at 0.6235 0.9656 0.3871; neighbours 1 Se at 1.70 Å, 2 Hg at 2.25–2.55 Å
O ×4 at 0.3046 0.0762 0.4073; neighbours 1 Se at 1.71 Å, 2 Hg at 2.25–2.54 Å
O ×4 at 0.6004 0.8157 0.7351; neighbours 1 Se at 1.72 Å, 3 Hg at 2.30–2.64 Å
O ×4 at 0.7035 0.0637 0.0793; neighbours 1 Se at 1.68 Å, 2 Hg at 2.50–2.53 Å
>>>

Our solution

-- calculated results --
/*
# Lowest-energy products of mixtures of solids, 0 K (computed, from a machine-learned potential)

HgI2 + CaI2: no products of lower energy found
Fe2O3 + CaO ⟶ CaFe2O4   -32 ± 11 kJ/mol
Ga2O3 + 2 P2O5 ⟶ GaP3O9 + GaPO4   -347 ± 30 kJ/mol
6 PI3 + 6 Rh ⟶ 3 I2 + 4 RhI3 + 2 RhP3   -867 ± 60 kJ/mol
La2S3 + Yb2S3 ⟶ 2 LaYbS3   -48 ± 20 kJ/mol
Lu2S3 + Tc: no products of lower energy found
3 CoO + 2 Sm ⟶ 3 Co + Sm2O3   -1120 ± 15 kJ/mol
EuCl3 + PaCl5: no products of lower energy found

* * *

Zr3N4 + YN: no products of lower energy found

2 RbBr + ZnBr2 → Rb2ZnBr4
Formation energies (kcal/mol): RbBr -93; ZnBr2 -77; Rb2ZnBr4 -271.
ΔE = 1×(-271) − 2×(-93) − 1×(-77) = -8 ± 1.2 kcal/mol

CuBr2 + GeBr4: no products of lower energy found
*/
(end of the data)

We at We BIM streamline the process by proficiently managing the information traffic between planners, system coordinators and execution personnel. We ensure that all the information in the model is navigated in the right way and at the right time, so that the real benefit of the BIM process is fully realized throughout the full life of the project – from planning to execution, and the subsequent maintenance of the building or the infrastructure throughout its life cycle.

Our team provides professional management based on an administrative protocol that requires all partners to plan and execute the project, with the aim of providing quality products that significantly reduce the length of the planning and execution periods. Such reductions can translate up to 7% cost savings.

Our team provides professional management based on an administrative protocol that requires all partners to plan and execute the project, with the aim of providing quality products that significantly reduce the length of the planning and execution periods. Such reductions can translate up to 7% cost savings.

Among our clients

damya cebus
team netcom
electra bniya
קרסו נדלן
galil engineering
amy metom
ויסוקר שטרן
א.ב. מתכננים
פלג אדריכלים

Our Clients